Quebec’s Religious Symbols Ban ‘deeply distressing’, says Cardinal Collins

/*
# Computed enthalpies of homolysis (isolated molecules, 298.15 K, some bonds left out, from a machine-learned potential, ±2 kJ/mol)

## C#Cc1nc(C(N)=O)cc(C(F)(F)F)c1C=NO

bond	radicals formed	enthalpy of homolysis (kJ/mol)
C-C	[C]#C + NC(=O)c1cc(C(F)(F)F)c(C=NO)[c]n1	550
C-C	C#Cc1n[c]cc(C(F)(F)F)c1C=NO + N[C]=O	420
C-N	C#Cc1nc([C]=O)cc(C(F)(F)F)c1C=NO + amino radical ([NH2])	443
C-C	C#Cc1nc(C(N)=O)c[c]c1C=NO + F[C](F)F	433
C-F	C#Cc1nc(C(N)=O)cc([C](F)F)c1C=NO + fluorine atom ([F])	489
C-C	C#Cc1[c]c(C(F)(F)F)cc(C(N)=O)n1 + [CH]=NO	458
N-O	C#Cc1nc(C(N)=O)cc(C(F)(F)F)c1C=[N] + hydroxyl radical ([OH])	263
C-H	[C]#Cc1nc(C(N)=O)cc(C(F)(F)F)c1C=NO + hydrogen atom ([H])	555
C-H	C#Cc1nc(C(N)=O)[c]c(C(F)(F)F)c1C=NO + hydrogen atom ([H])	492
C-H	C#Cc1nc(C(N)=O)cc(C(F)(F)F)c1[C]=NO + hydrogen atom ([H])	418
O-H	C#Cc1nc(C(N)=O)cc(C(F)(F)F)c1C=N[O] + hydrogen atom ([H])	348

## CC[SiH2]CF

bond	radicals formed	enthalpy of homolysis (kJ/mol)
C-C	methyl radical ([CH3]) + [CH2][SiH2]CF	363
C-Si	ethyl radical ([CH2]C) + FC[SiH2]	363
C-Si	CC[SiH2] + [CH2]F	352
C-F	[CH2][SiH2]CC + fluorine atom ([F])	437
C-H	[CH2]C[SiH2]CF + hydrogen atom ([H])	413
C-H	C[CH][SiH2]CF + hydrogen atom ([H])	407
Si-H	CC[SiH]CF + hydrogen atom ([H])	390
C-H	CC[SiH2][CH]F + hydrogen atom ([H])	396

## O=C1CCC(O)CC1Br

bond	radicals formed	enthalpy of homolysis (kJ/mol)
C-O	O=C1CC[CH]CC1Br + hydroxyl radical ([OH])	400
C-Br	O=C1[CH]CC(O)CC1 + bromine atom ([Br])	256
C-H	O=C1[CH]CC(O)CC1Br + hydrogen atom ([H])	384
C-H	O=C1C[CH]C(O)CC1Br + hydrogen atom ([H])	417
C-H	O=C1CC[C](O)CC1Br + hydrogen atom ([H])	397
O-H	[O]C1CCC(=O)C(Br)C1 + hydrogen atom ([H])	445
C-H	O=C1CCC(O)[CH]C1Br + hydrogen atom ([H])	403
C-H	O=C1CCC(O)C[C]1Br + hydrogen atom ([H])	373


## Tautomeric equilibria (calculated, isolated molecules, 298.15 K, from a machine-learned potential, ±0.02 eV)

{"tautomer_a": "COC1CCCC1=C(O)N=[N+]=[N-]", "tautomer_b": "COC1CCCC1C(=O)N=[N+]=[N-]", "delta_h_a_to_b_ev": -0.655, "delta_g_a_to_b_ev": -0.655, "b_at_equilibrium": ">99"}
{"tautomer_a": "COC1CCCC1=C(O)O", "tautomer_b": "COC1CCCC1C(=O)O", "delta_h_a_to_b_ev": -0.889, "delta_g_a_to_b_ev": -0.889, "b_at_equilibrium": ">99"}
{"tautomer_a": "COC1CCCC1C(=N)O", "tautomer_b": "COC1CCCC1C(N)=O", "delta_h_a_to_b_ev": -0.550, "delta_g_a_to_b_ev": -0.566, "b_at_equilibrium": ">99"}
{"tautomer_a": "COC1CCCC1=C(N)O", "tautomer_b": "COC1CCCC1C(N)=O", "delta_h_a_to_b_ev": -0.881, "delta_g_a_to_b_ev": -0.894, "b_at_equilibrium": ">99"}
{"tautomer_a": "COC1CCCC1=[N+]([O-])O", "tautomer_b": "COC1CCCC1[N+](=O)[O-]", "delta_h_a_to_b_ev": -0.470, "delta_g_a_to_b_ev": -0.470, "b_at_equilibrium": ">99"}
{"tautomer_a": "COP(=O)(OC)C1CCCC1=C(N)O", "tautomer_b": "COP(=O)(OC)C1CCCC1C(N)=O", "delta_h_a_to_b_ev": -0.854, "delta_g_a_to_b_ev": -0.870, "b_at_equilibrium": ">99"}
{"tautomer_a": "COP(=O)(OC)C1CCCC1C(=N)O", "tautomer_b": "COP(=O)(OC)C1CCCC1C(N)=O", "delta_h_a_to_b_ev": -0.682, "delta_g_a_to_b_ev": -0.693, "b_at_equilibrium": ">99"}
{"tautomer_a": "CP(C)(=O)C1CCCC1=C(O)O", "tautomer_b": "CP(C)(=O)C1CCCC1C(=O)O", "delta_h_a_to_b_ev": -0.756, "delta_g_a_to_b_ev": -0.744, "b_at_equilibrium": ">99"}
{"tautomer_a": "CP(C)(=O)C1CCCC1=CO", "tautomer_b": "CP(C)(=O)C1CCCC1C=O", "delta_h_a_to_b_ev": -0.313, "delta_g_a_to_b_ev": -0.340, "b_at_equilibrium": ">99"}
{"tautomer_a": "CS(=O)(=O)C1CCCC1=CO", "tautomer_b": "CS(=O)(=O)C1CCCC1C=O", "delta_h_a_to_b_ev": -0.137, "delta_g_a_to_b_ev": -0.176, "b_at_equilibrium": ">99"}
*/

Catholic Archbishop of Toronto Cardinal Thomas Collins says that Quebec’s bill prohibiting public employees from wearing religious symbols is deeply distressing.
Cardinal Collins made the remarks in his keynote address at the 40th Annual Cardinal’s Dinner held on Tuesday, November 5th at the Metro Toronto Convention Centre and which attracted 1,600 guests making it the largest community dinner in Canada.
“We must also be mindful of the cause of religious freedom worldwide,” said Cardinal Collins. “Here in our own country, a neighbouring province has passed legislation prohibiting citizens holding public service jobs from wearing religious symbols.”
“This is deeply distressing in a country that prides itself on diversity and religious freedom,” he added. “We reject the idea that freedom of religion means freedom from religion; religious communities are fundamental to the life of our country, in which they harmoniously work together.”

The Cardinal’s Dinner, founded by the late Gerald Emmett Cardinal Carter, continues to serve as one of the largest local dinners in the country. Since its inception in 1979, the event has raised more than $6 million. The dinner supported 31 local charities in 2018.
The dinner brought together the leadership in the religious, political, corporate, and community sectors with the parishioners from across the Archdiocese of Toronto. The head table included several religious and political leaders, including the Vatican nuncio to Canada, Luigi Bonazzi, Ontario Premier Doug Ford and several municipal mayors.

(a data listing from elsewhere)
'''
Computed electron affinities of radicals (isolated molecules, 298.15 K, ±0.5 kcal/mol)

radical: anion, electron affinity (kcal/mol)
[NH]c1cnccn1: [NH-]c1cnccn1, 53.4
O=C[CH]CC1CC1: O=C[CH-]CC1CC1, 41.0
C=C(C)C1NC(=O)[C]1S: C=C(C)C1NC(=O)[C-]1S, 45.7
C=C(C)C1NC(=O)C1[S]: C=C(C)C1NC(=O)C1[S-], 59.4

* * *

## Calculated tautomers (gas phase, 298.15 K, from a machine-learned potential, ±0.5 kcal/mol)

tautomer A	tautomer B	ΔH (A to B) (kcal/mol)	ΔG (A to B) (kcal/mol)
CC(C)c1ccnc(O)c1	CC(C)c1cc[nH]c(=O)c1	0.4	0.3
COC(=O)c1ccnc(O)c1	COC(=O)c1cc[nH]c(=O)c1	0.8	0.7
COc1ccnc(O)c1	COc1cc[nH]c(=O)c1	-0.6	-0.7
COc1ccc(-c2ccnc(O)c2)cc1	COc1ccc(-c2cc[nH]c(=O)c2)cc1	0.8	0.6
CP(C)c1ccnc(O)c1	CP(C)c1cc[nH]c(=O)c1	0.2	0.1
CSc1ccnc(O)c1	CSc1cc[nH]c(=O)c1	4.1	3.5
C[Si](C)(C)c1ccnc(O)c1	C[Si](C)(C)c1cc[nH]c(=O)c1	0.6	0.4
N#CCc1ccnc(O)c1	N#CCc1cc[nH]c(=O)c1	0.8	0.6
'''
Back to the article.

“I would also like to bring greetings to our distinguished head table guests and those with us tonight representing leadership in the religious, political, corporate, and community sectors,” said Cardinal Collins in his welcoming remarks. “I extend warm wishes to the religious leaders present from other faith communities who make such a profound impact in our cities, province and throughout the country.”
In addition to religious freedom, the Cardinal’s speech covered conscience rights, euthanasia and Christian persecution and, quoting from the life of St. John Henry Newman, he urged people of faith to be courageous in the face of “an aggressively secular society.”
“All people of faith, living in what is more and more an aggressively secular society, must manifest the courage of their convictions,” said Cardinal Collins. “They have reason to fear that fidelity to their convictions, based on the ancient tradition of faith and reason, will be an impediment to advancing in their career.”
“Too often the rich wisdom of Catholic faith, and of other faiths, is caricatured and denied legitimacy by those who are trapped in a shallow secular mentality, and who may seek to use simplistic slogans to terminate conversation,” he continued. “We surely need to enter into conversation with our secularized friends and neighbours, who have an inaccurate understanding of our faith, and of faith itself.”

(simulation data from elsewhere)
**Tautomeric equilibria, calculated (isolated molecules, 298.15 K, ±0.5 kcal/mol)**

tautomer A	tautomer B	ΔH (A to B) (kcal/mol)	ΔG (A to B) (kcal/mol)
CC(=O)OCOC(O)=NCBr	CC(=O)OCOC(=O)NCBr	-19.4	-19.6
C=C(O)OCOC(=O)NCBr	CC(=O)OCOC(=O)NCBr	-26.8	-27.7
C=C(O)OCOC(O)=NCBr	CC(=O)OCOC(=O)NCBr	-45.0	-46.1
C=C(O)OCOC(O)=NCC#N	CC(=O)OCOC(=O)NCC#N	-41.3	-43.0
C=C(O)OCOC(=O)NCC#N	CC(=O)OCOC(=O)NCC#N	-24.9	-26.3
CC(=O)OCOC(O)=NCC#N	CC(=O)OCOC(=O)NCC#N	-17.6	-17.8
C=C(O)OCOC(O)=NCC(C)(C)C	CC(=O)OCOC(=O)NCC(C)(C)C	-41.8	-43.5
CC(=O)OCOC(O)=NCC(C)(C)C	CC(=O)OCOC(=O)NCC(C)(C)C	-19.6	-20.1
C=C(O)OCOC(=O)NCC(C)(C)C	CC(=O)OCOC(=O)NCC(C)(C)C	-23.9	-25.4
C=C(O)OCOC(=O)NCC(F)(F)F	CC(=O)OCOC(=O)NCC(F)(F)F	-24.6	-26.0
CC(=O)OCOC(O)=NCC(F)(F)F	CC(=O)OCOC(=O)NCC(F)(F)F	-18.3	-18.4
C=C(O)OCOC(O)=NCC(F)(F)F	CC(=O)OCOC(=O)NCC(F)(F)F	-42.0	-43.6
C=C(O)OCOC(O)=NCCN	CC(=O)OCOC(=O)NCCN	-37.7	-40.5
C=C(O)OCOC(=O)NCCN	CC(=O)OCOC(=O)NCCN	-25.1	-26.3
CC(=O)OCOC(O)=NCCN	CC(=O)OCOC(=O)NCCN	-20.0	-21.3
C=C(O)OCOC(=O)NCCl	CC(=O)OCOC(=O)NCCl	-24.8	-26.1
CC(=O)OCOC(O)=NCCl	CC(=O)OCOC(=O)NCCl	-19.7	-20.0
C=C(O)OCOC(O)=NCCl	CC(=O)OCOC(=O)NCCl	-43.4	-45.2
C=C(O)OCOC(O)=NCN	CC(=O)OCOC(=O)NCN	-39.5	-42.1
C=C(O)OCOC(=O)NCN	CC(=O)OCOC(=O)NCN	-24.1	-25.5
CC(=O)OCOC(O)=NCN	CC(=O)OCOC(=O)NCN	-18.3	-19.2
CC(=O)OCOC(O)=NCN(C)C	CC(=O)OCOC(=O)NCN(C)C	-16.2	-16.9
C=C(O)OCOC(O)=NCN(C)C	CC(=O)OCOC(=O)NCN(C)C	-42.5	-44.2
C=C(O)OCOC(=O)NCN(C)C	CC(=O)OCOC(=O)NCN(C)C	-24.5	-25.8
CC(=O)OCOC(O)=NCO	CC(=O)OCOC(=O)NCO	-21.7	-21.8
C=C(O)OCOC(=O)NCO	CC(=O)OCOC(=O)NCO	-24.5	-25.8
C=C(O)OCOC(O)=NCO	CC(=O)OCOC(=O)NCO	-45.9	-46.9
C=C(O)OCOC(O)=NCS	CC(=O)OCOC(=O)NCS	-46.5	-47.3
CC(=O)OCOC(O)=NCS	CC(=O)OCOC(=O)NCS	-20.3	-20.6
C=C(O)OCOC(=O)NCS	CC(=O)OCOC(=O)NCS	-24.6	-25.9
CC(C)(C)CN=C(O)OCBr	CC(C)(C)CNC(=O)OCBr	-19.3	-19.5
CC(C)(C)CN=C(O)OCC#N	CC(C)(C)CNC(=O)OCC#N	-19.1	-19.4

* * *

**Heats of reaction (calculated, isolated molecules, 298.15 K, machine-learned potential, ±0.6 kcal/mol)**

reaction: heat of reaction (kcal/mol)
NC(Cl)C(=O)NCBr + O (water) → NC(O)C(=O)NCBr + Cl (hydrogen chloride): -2.0
NC(Cl)C(=O)NCBr + N (ammonia) → NCNC(=O)C(N)Cl + Br (hydrogen bromide): 0.5
NC(Cl)C(=O)NCBr + ClCl (chlorine) → NC(Cl)C(=O)NC(Cl)Br + Cl (hydrogen chloride): -24.9
NC(Cl)C(=O)NCBr + Cl (hydrogen chloride) → NC(Cl)C(=O)NCCl + Br (hydrogen bromide): 2.0
NC(Cl)C(=O)NCBr + O (water) → NC(Cl)C(=O)O + NCBr: 2.9
NC(Cl)C(=O)NCBr + C (methane) → CC(N)Cl + O=CNCBr: 5.4
NC(Cl)C(=O)NCBr + ClCl (chlorine) → NC(Cl)(Cl)C(=O)NCBr + Cl (hydrogen chloride): -26.8
NC(Cl)C(=O)NCBr + C (methane) → CC(=O)NCBr + NCCl: 1.9
NC(Cl)C(=O)NCC1CC1 + [H][H] (hydrogen) → CC(C)CNC(=O)C(N)Cl: -38.5
NC(Cl)C(=O)NCC1CC1 + C (methane) → CC(=O)NCC1CC1 + NCCl: 3.6
NC(Cl)C(=O)NCC1CC1 + O (water) → NC(O)C(=O)NCC1CC1 + Cl (hydrogen chloride): -1.0
NC(Cl)C(=O)NCC1CC1 + ClCl (chlorine) → NC(Cl)C(=O)NCC1CC1Cl + Cl (hydrogen chloride): -28.3
NC(Cl)C(=O)NCC1CC1 + [H][H] (hydrogen) → CCCCNC(=O)C(N)Cl: -35.3
NC(Cl)C(=O)NCC1CC1 + O (water) → NC(Cl)C(=O)O + NCC1CC1 (aminomethylcyclopropane): 9.2
NC(Cl)C(=O)NCC1CC1 + C (methane) → CC1CC1 (methylcyclopropane) + CNC(=O)C(N)Cl: 5.1
NC(Cl)C(=O)NCC1CC1 + ClCl (chlorine) → NC(Cl)C(=O)NCC1(Cl)CC1 + Cl (hydrogen chloride): -30.6

* * *

Torsional energies (calculated, isolated molecules, the rest relaxed at each angle, atoms numbered as in the SMILES, hydrogens last, ±0.1 kcal/mol):

**S=C=NCC1CCC1**

C2-N3-C4-C5 angle (degrees)  torsional energy (kcal/mol)
-120                         0.8
The text goes on here.

“Though we must always dispel illusion and base our life on the search for the truth, in doing so we need to have compassion for the people we encounter, and treat each one as a whole person, not as a thing: as a “who”, not as a “what”. This is sometimes extremely difficult to do. We can see that when we consider the sharpness of controversy in politics, in the media, and also, sadly, in the Church. We all need the wisdom of John Henry Newman: Heart Speaks to Heart.”